Tag Archives: singing

Pasted in at this point: simulation data
~~~
**Computed electron affinities of radicals (isolated molecules, 298.15 K, ±0.02 eV)**

radical: anion | electron affinity (eV)
[C]#CCC(Cl)CCc1cccs1: [C-]#CCC(Cl)CCc1cccs1 | 3.288
~~~
Back to the text.

Not quite the Partridge Family, but at least we are faithful……..

Tonight Puddy and I once again are out on the back porch, this time not listening to K-Love, but to specific music that I enjoy singing to on Youtube. Music is an important part of my life, and it often lifts me up or centers me in times when I need both. Tonight I have been listening and singing to “Days of Elijah” and a few other tunes. I enjoy all types of music but to sing, I particularly like contemporary Christian and praise music.

Ironically, I am not the musician in my family…everyone else is. I play no instruments at all, whereas Scotty plays everything……..guitar, piano, drums, and trumpet. Steph is an excellent guitarist and pianist. Amanda could play a saxophone if you put it in her hands, and Ben pounds on his highchair (and tries to hit his siblings guitars)! All I have is my voice.

Oddly enough, I have spent my entire life shunning even that. I remember in 8th grade my music teacher, Mrs. Guard, calling me “the boy with the golden voice.” Yet I thought it was “uncool” to sing, and made sure everyone knew I was an ice hockey player……singing just seemed so weak. I was put into Cadet Choir in my sophomore year against my will and I complained as if they were cutting off my arm. I was the grandson of an accomplished bass singer, and my great grandfather an accomplished chello player, yet to me singing just not the image I wanted as a tough young high school boy.

In truth, I never gave it up, though my taking it on myself took me far from having a golden voice. I am now more honestly labeled the “middle-aged man with the mediocre voice,” but I enjoy it nonetheless. Music is still with me, it’s just now with me with many deep regrets.

I am reminded each day however, that it is never too late to begin anew. In fact, the Lord gives us opportunity to do so every day….okay, in truth every moment, even now. I may never recover that golden voice, but it shouldn’t stop me from making a “joyful noise” to the Lord. And if I never take it any further, at least it serves me well.

It has been a good night….full of music, or fond memories, of joy and of hope for the future. Scotty and Steph, and even Amanda joined me mid-blog, with two guitars, no saxophones, and lots of fun…praise God!

I best get to bed while I am way ahead! Goodnight my friends and God Bless! I hope your day was every bit as good, if not better than mine!

Fr. Tom+

And the Lord said. “let there be music!”……

Times have certainly changed. I would have never considered 10pm late in younger days, but now it is. I now love sitting out on my porch looking at the trees and the sky wondering why I wasted so many years not paying attention to the beauty of God’s creation all around me, and of course listening to music while I do. As I reflect upon it, it’s no wonder why I am hard of hearing now. Now I like the nice, easy-going contemporary Christian music. But when I was younger and not paying attention to life I was more of the loud and hard variety of listener. I can still sing it all, but in truth, I like the deeper, lasting meaning over all the teenage angst I used to sing about!

What follows is numbers from a calculation that someone left in the page.
~~~
Reaction enthalpies from bond strengths (calculated, isolated molecules, 298.15 K, bond dissociation enthalpies in kJ/mol, from a machine-learned potential, ±2 kJ/mol)

C=Cc1cc(C)[nH]n1 + methane, C → propene, C=CC + Cc1ccn[nH]1: ΔH 35.7 kJ/mol
  broken: C-C in C=Cc1cc(C)[nH]n1 510.3, C-H in methane, C 438.0
  formed: C-C in propene, C=CC 423.0, C-H in Cc1ccn[nH]1 489.6

C=CC(CCO)SC#N + hydrogen chloride, Cl → OCCl + C=CC(C)SC#N: ΔH 24.5 kJ/mol
  broken: C-C in C=CC(CCO)SC#N 365.3, Cl-H in hydrogen chloride, Cl 431.1
  formed: C-Cl in OCCl 348.1, C-H in C=CC(C)SC#N 423.8


**Computed bond dissociation enthalpy by substituent (gas phase, 298.15 K, ±2 kJ/mol)**

| substituent | molecule | product | bond dissociation enthalpy (kJ/mol) |
| --- | --- | --- | --- |
| H | NC(=O)N1CC1 | NC(=O)N1[CH]C1 + [H] | 438.7 |
| 4-cyanophenyl | N#Cc1ccc(C2CN2C(N)=O)cc1 | N#Cc1ccc(C2[CH]N2C(N)=O)cc1 + [H] | 443.6 |
| benzyl | NC(=O)N1CC1Cc1ccccc1 | NC(=O)N1[CH]C1Cc1ccccc1 + [H] | 442.3 |
| methylthio | CSC1CN1C(N)=O | CSC1[CH]N1C(N)=O + [H] | 440.0 |
| acetamido | CC(=O)NC1CN1C(N)=O | CC(=O)NC1[CH]N1C(N)=O + [H] | 435.4 |

| substituent | molecule | product | bond dissociation enthalpy (kJ/mol) |
| --- | --- | --- | --- |
| hydroxy | CSCOC(=O)C(N)O | CSCOC(=O)C([NH])O + [H] | 429.9 |
| acetoxy | CSCOC(=O)C(N)OC(C)=O | CSCOC(=O)C([NH])OC(C)=O + [H] | 435.7 |
| ethyl | CCC(N)C(=O)OCSC | CCC([NH])C(=O)OCSC + [H] | 422.0 |
| methylthio | CSCOC(=O)C(N)SC | CSCOC(=O)C([NH])SC + [H] | 425.4 |
| acetyl | CSCOC(=O)C(N)C(C)=O | CSCOC(=O)C([NH])C(C)=O + [H] | 419.5 |

| substituent | molecule | product | bond dissociation enthalpy (kJ/mol) |
| --- | --- | --- | --- |
| mercapto | OCc1ccc2ccc(S)cc2n1 | OCc1c[c]c2ccc(S)cc2n1 + [H] | 471.6 |
| hydroxymethyl | OCc1ccc2ccc(CO)nc2c1 | OCc1ccc2[c]cc(CO)nc2c1 + [H] | 471.5 |
| bromo | OCc1ccc2ccc(Br)cc2n1 | OCc1c[c]c2ccc(Br)cc2n1 + [H] | 472.2 |
| ethynyl | C#Cc1ccc2ccc(CO)nc2c1 | C#Cc1ccc2[c]cc(CO)nc2c1 + [H] | 471.8 |
| methylthio | CSc1ccc2ccc(CO)nc2c1 | CSc1ccc2[c]cc(CO)nc2c1 + [H] | 471.3 |


Conformers of O=C(Nc1cc[nH]c1)[C@@H]1SC[C@H]2CCC[C@@H]21, calculated (isolated molecules, atoms numbered as in the SMILES, hydrogens last, ±0.1 kcal/mol):

conformer,shape,energy above the lowest (kcal/mol)
1,O1-C2-N3-C4 1°; C2-N3-C4-C5 179°; O1-C2-C9-S10 -165°,0.00
2,O1-C2-N3-C4 -3°; C2-N3-C4-C5 -180°; O1-C2-C9-S10 83°,2.72
3,O1-C2-N3-C4 -3°; C2-N3-C4-C5 -179°; O1-C2-C9-S10 78°,2.74
~~~
-- end --

So after listening to all the CD’s I have about 100 times, and attempting to connect to all the radio stations I can reach in my car, (but apparently not out on my porch), I was finally able to connect via the Internet to K-Love.com, which is a network/ministry I love to listen to that has stations all across the country. It has been an important part of my life (as have stations such as 98.7 and 97.9 here in central Indiana…and the former 93.9 that Cumulus made into a goober station) but K-Love you can reach from anywhere on the Internet, and I encourage you to give it a try.

Christian radio is different from regular radio, in that it not just gives you something to listen to, but it inspires you and can strengthen your faith as you listen to it as well. People often ask me about my own personal habits, and I confess that Christian radio is a big part of them. If you haven’t listened to it before I encourage you to give it a try!

Okay, enough of sitting out here. I am tired and I am sure my neighbors are tired of all my singing. Nite my friends, and God bless!!


The return of the 10………

Today the ten players we dropped off at Northwestern for the Best of the Best Lacrosse Camp returned, and it was easy to see their transformation. Last year the two who went, my Assistant Coach’s daughter Maddi and my daughter Stephanie, came back much better players, yet they said they felt like fish out of water there because everyone was so much better. What a difference a year makes! This year, the ten shared that they were “deeply disappointed” that they lost by one goal in the championship game of the camp session (how did they develop that much???) and our goalie who also went to the camp, Jessica (we call her a Rock Star in goal) was named the top goalie of the whole camp! We are seeing some amazing transformation right before our eyes and now they want to get out and practice SOON even though our regular season begins in March of 2009!

It’s so cool! In a day and age that we see so much confusion and angst among teens, it is refreshing to see such positive focus. I am relatively new to the sport of lacrosse only having been an Assistant Coach one year and a Head Coach this past year. But in all my years of coaching (which there have been many in other sports) I have not seen such quality athletes or such enthusiasm. If I could just get them to stop singing loudly in the van when we travel I would say they would be just about perfect. But if they keep playing well and getting better, I may just wear earplugs and count my blessings.

Anyway, that’s about it for my post today……I just wanted to give a plug as a proud father and coach. Tomorrow is the day we are celebrating Ben’s first birthday, so I have a bit of work to do. (His actual birthday is Monday) But I wanted to post before my wife put me to work as pre-party labor.

Goodnight….and God Bless.
